[Task]
Count the lines below that hold "atom".

[Data]
____________
# Relaxed crystal structure (calculated, ±0.03 eV per atom)

Li4Co3O7
Space group C2 (No. 5), 56 atoms in the conventional cell
Cell: a = 20.369 Å, b = 2.799 Å, c = 7.934 Å, β = 101.93 °
Li ×2; neighbours 6 O at 1.98–2.10 Å
Li ×4; neighbours 6 O at 1.95–2.13 Å
Li ×4; neighbours 6 O at 2.05–2.12 Å
Li ×4; neighbours 6 O at 2.02–2.19 Å
Li ×2; neighbours 6 O at 2.00–2.05 Å
Co ×4; neighbours 6 O at 1.78–1.95 Å
Co ×4; neighbours 6 O at 1.91 Å
Co ×4; neighbours 6 O at 1.90 Å
O ×4; neighbours 2 Co at 1.86–1.90 Å, 4 Li at 1.98–2.10 Å
O ×4; neighbours 3 Co at 1.90–1.93 Å, 3 Li at 2.07–2.12 Å
O ×4; neighbours 3 Co at 1.91 Å, 3 Li at 2.05–2.13 Å
O ×4; neighbours 3 Co at 1.90–1.95 Å, 3 Li at 2.10–2.19 Å
O ×4; neighbours 1 Co at 1.78 Å, 5 Li at 1.95–2.05 Å
O ×4; neighbours 3 Co at 1.91 Å, 3 Li at 2.07 Å
O ×4; neighbours 3 Co at 1.91 Å, 3 Li at 2.07–2.11 Å
Volume 110.6 Å³ per formula unit, formation energy -24.23 eV per formula unit

* * *

# Polymorphs of Na3BiO4 (computed, from a machine-learned potential, ±7 meV/atom)

A) Cmmm, 101.9 Å³ per formula unit, relative energy 33 meV/atom; a = 6.672 Å, b = 9.306 Å, c = 3.282 Å
   Na (0.750, 0.250, 0.500): 6 O at 2.33–2.36 Å
   Na (0.500, 0.000, 0.000): 6 O at 2.48–2.65 Å
   Bi (0.000, 0.000, 0.000): 6 O at 2.01–2.21 Å
   O (0.779, 0.000, 0.500): 2 Bi at 2.21 Å, 4 Na at 2.33–2.48 Å
   O (0.500, 0.716, 0.000): 1 Bi at 2.01 Å, 5 Na at 2.36–2.65 Å

B) P2/c, 102.3 Å³ per formula unit, relative energy 0 meV/atom; a = 5.823 Å, b = 6.652 Å, c = 5.615 Å, β = 109.8 °
   Na (0.000, 0.382, 0.750): 6 O at 2.35–2.43 Å
   Na (0.500, 0.397, 0.250): 6 O at 2.30–2.68 Å
   Na (0.500, 0.129, 0.750): 6 O at 2.30–2.55 Å
   Bi (0.000, 0.864, 0.750): 6 O at 2.04–2.18 Å
   O (0.235, 0.655, 0.967): 1 Bi at 2.04 Å, 5 Na at 2.30–2.49 Å
   O (0.207, 0.900, 0.498): 2 Bi at 2.16–2.18 Å, 4 Na at 2.37–2.68 Å
____________

[Answer]
5